Count the lines below that hold "NiI2O6"?

=====
## Relaxed crystal structure (computed, ±0.03 eV per atom)

### NiI2O6
Space group P2_1/c (No. 14), 36 atoms in the conventional cell
Cell: a = 6.592 Å, b = 10.670 Å, c = 8.329 Å, β = 119.39 °
Ni ×4 at 0.8783 0.9012 0.0731
I ×4 at 0.6458 0.2079 0.9330
I ×4 at 0.2320 0.0793 0.4779
O ×4 at 0.8541 0.0785 0.9820
O ×4 at 0.6146 0.9001 0.6508
O ×4 at 0.5917 0.6104 0.5978
O ×4 at 0.5540 0.2247 0.6919
O ×4 at 0.9599 0.7151 0.1091
O ×4 at 0.9684 0.4545 0.1589
Volume 127.6 Å³ per formula unit, formation energy -4.72 eV per formula unit

* * *

Crystal structures (computed, machine-learned potential, ±0.03 eV per atom)

TaSe2
Space group P-6m2 (No. 187), 12 atoms in the conventional cell
Cell: a = 3.432 Å, c = 25.352 Å
Ta ×2 at 0.6667 0.3333 0.7512; neighbours 6 Se at 2.59 Å
Ta ×1 at 0.3333 0.6667 0.5000; neighbours 6 Se at 2.59 Å
Ta ×1 at 0.6667 0.3333 0.0000; neighbours 6 Se at 2.59 Å
Se ×2 at 0.0000 0.0000 0.8168; neighbours 3 Ta at 2.59 Å
Se ×2 at 0.3333 0.6667 0.9343; neighbours 3 Ta at 2.59 Å
Se ×2 at 0.0000 0.0000 0.6854; neighbours 3 Ta at 2.59 Å
Se ×2 at 0.6667 0.3333 0.4343; neighbours 3 Ta at 2.59 Å
Volume 64.7 Å³ per formula unit, formation energy -2.84 eV per formula unit

---

TaSe2
Space group P6_3/mmc (No. 194), 12 atoms in the conventional cell
Cell: a = 3.447 Å, c = 24.929 Å
Ta ×2 at 0.0000 0.0000 0.0000; neighbours 6 Se at 2.58 Å
Ta ×2 at 0.0000 0.0000 0.2500; neighbours 6 Se at 2.59 Å
Se ×4 at 0.3333 0.6667 0.0661; neighbours 3 Ta at 2.58 Å
Se ×4 at 0.3333 0.6667 0.6835; neighbours 3 Ta at 2.59 Å
Volume 64.1 Å³ per formula unit, formation energy -2.81 eV per formula unit

Crystal structure

TaSe2
Space group R3m (No. 160), 18 atoms in the conventional cell
Cell: a = 3.447 Å, c = 37.483 Å
Ta ×3 at 0.0000 0.0000 0.9169; neighbours 6 Se at 2.58 Å
Ta ×3 at 0.3333 0.6667 0.7497; neighbours 6 Se at 2.59 Å
Se ×3 at 0.6667 0.3333 0.9609; neighbours 3 Ta at 2.58 Å
Se ×3 at 0.6667 0.3333 0.7940; neighbours 3 Ta at 2.59 Å
Se ×3 at 0.3333 0.6667 0.8729; neighbours 3 Ta at 2.58 Å
Se ×3 at 0.6667 0.3333 0.7055; neighbours 3 Ta at 2.59 Å
Volume 64.3 Å³ per formula unit, formation energy -2.81 eV per formula unit
=====

1